The Perspective of Developing Countries on Bioethics

-- a table of results --
~~~
Mixtures of solids and their lowest-energy products at 0 K (computed, machine-learned potential)

Tl2Te3 + 6 Na ⟶ 2 Tl + 3 Na2Te
Formation energies (kcal/mol): Tl2Te3 -19.4; Na 0.0; Tl 0.0; Na2Te -76.8.
ΔE = 2×(0.0) + 3×(-76.8) − 1×(-19.4) − 6×(0.0) ≈ -211 ± 10 kcal/mol

4 Cs2S + 3 PtS2 ⟶ 6 CsS + Cs2Pt3S4
Formation energies (kcal/mol): Cs2S -86.3; PtS2 -25.6; CsS -53.7; Cs2Pt3S4 -168.0.
ΔE = 6×(-53.7) + 1×(-168.0) − 4×(-86.3) − 3×(-25.6) ≈ -68 ± 11 kcal/mol


Crystal structures of Tl4MgV4Te4O20 (±20 kJ/mol)

1) P1, 514.4 Å³ per formula unit, energy above the lowest 29.4 kJ/mol; a = 7.241 Å, b = 7.892 Å, c = 9.068 Å, α = 86.8 °, β = 86.0 °, γ = 85.0 °
   Mg: 4 O at 1.95–2.02 Å
   Tl: 4 to 7 O at 2.28–3.10 Å
   V: 5 to 6 O at 1.63–2.38 Å
   Te: 3 to 4 O at 1.85–2.45 Å
   O: 0 to 2 V at 1.63–2.38 Å, 0 to 2 Tl at 2.28–3.10 Å, 0 to 2 Te at 1.85–2.45 Å, 0 to 1 Mg at 1.95–2.02 Å

2) P1, 484.7 Å³ per formula unit, energy above the lowest 28.6 kJ/mol; a = 7.223 Å, b = 7.567 Å, c = 8.892 Å, α = 94.0 °, β = 90.3 °, γ = 91.0 °
   Mg: 5 O at 1.99–2.25 Å
   Tl: 5 to 6 O at 2.47–3.13 Å
   V: 6 O at 1.64–2.59 Å
   Te: 4 O at 1.85–2.22 Å
   O: 1 to 2 V at 1.64–2.59 Å, 0 to 1 Mg at 1.99–2.25 Å, 0 to 2 Tl at 2.47–3.13 Å, 0 to 2 Te at 1.85–2.22 Å

3) P1, 503.5 Å³ per formula unit, energy above the lowest 0.0 kJ/mol; a = 6.970 Å, b = 8.077 Å, c = 8.948 Å, α = 91.0 °, β = 91.1 °, γ = 91.2 °
   Mg: 4 O at 1.90–2.14 Å
   Tl: 4 to 7 O at 2.47–3.12 Å
   V: 6 O at 1.64–2.32 Å
   Te: 3 to 4 O at 1.84–2.42 Å
   O: 1 to 2 V at 1.64–2.32 Å, 0 to 1 Mg at 1.90–2.14 Å, 0 to 2 Te at 1.84–2.42 Å, 0 to 2 Tl at 2.47–3.12 Å


Mixtures of solids and their lowest-energy products at 0 K

Tl2Te3 + U → Tl2Te + UTe2   -72 ± 5 kcal/mol
IrBr3 + FeBr3: no products of lower energy found
3 PBr5 + 5 In → 3 P + 5 InBr3   -318 ± 10 kcal/mol
SbBr3 + Dy → Sb + DyBr3   -128 ± 2 kcal/mol
Y2Te3 + Nd2Te3: no products of lower energy found
3 ZnBr2 + 2 Tb → 3 Zn + 2 TbBr3   -144 ± 5 kcal/mol
CaTe + Cs2Te: no products of lower energy found
PrCl3 + AlCl3: no products of lower energy found
~~~


(Alphonsian Academy, Rome) On May 13, 2019, at 5 pm at the Alphonsian Academy a meeting cum debate was held on the theme: “Thinking and proposing bioethics. Prospects from developing countries.” The Guest and speaker was Prof. Márcio Fabri dos Anjos, C.Ss.R., Professor of Moral Theology at the Institute of Higher Studies in São Paulo, Brazil. In particular, Fr. Márcio has presented some of the challenges and fields of study of bioethics related to the socio-cultural environment of Latin America and the Caribbean, with particular attention to the reality of Brazil, characterized by a strictly non-denominational clinical environment and strong social inequalities even in the medical field.

-- a table of results --
/*
## Relaxed crystal structures (computed, ±5 kJ/mol per atom)

Y2Ni5Al5
Space group Pm (No. 6), 36 atoms in the conventional cell
Cell: a = 8.852 Å, b = 4.047 Å, c = 15.434 Å, β = 90.24 °
Y ×1 at 0.0006 0.5000 0.6638; neighbours 8 Ni at 3.02–3.12 Å, 10 Al at 3.08–3.29 Å, 2 Y at 4.05 Å
Y ×1 at 0.5042 0.5000 0.1652; neighbours 7 Ni at 3.01–3.14 Å, 11 Al at 3.08–3.31 Å, 2 Y at 4.05 Å
Y ×1 at 0.5022 0.5000 0.8305; neighbours 8 Ni at 3.00–3.12 Å, 10 Al at 3.07–3.29 Å, 2 Y at 4.05 Å
Y ×1 at 0.0051 0.5000 0.3363; neighbours 7 Ni at 3.03–3.13 Å, 11 Al at 3.10–3.31 Å, 2 Y at 4.05 Å
Y ×1 at 0.9871 0.0000 0.9985; neighbours 8 Ni at 2.77–3.27 Å, 10 Al at 3.22–3.41 Å, 2 Y at 4.05 Å
Y ×1 at 0.4972 0.0000 0.5059; neighbours 10 Ni at 2.77–3.31 Å, 8 Al at 3.15–3.40 Å, 2 Y at 4.05 Å
Al ×1 at 0.0114 0.0000 0.4985; neighbours 6 Ni at 2.40–2.63 Å, 2 Al at 2.84 Å, 4 Y at 3.22–3.26 Å
Al ×1 at 0.5087 0.0000 0.9988; neighbours 6 Ni at 2.42–2.62 Å, 2 Al at 2.75 Å, 4 Y at 3.27–3.29 Å
Al ×1 at 0.7472 0.0000 0.7422; neighbours 6 Ni at 2.39–2.63 Å, 2 Al at 2.83 Å, 4 Y at 3.26 Å
Al ×1 at 0.2550 0.0000 0.2486; neighbours 4 Ni at 2.44–2.47 Å, 4 Al at 2.72–2.80 Å, 4 Y at 3.26–3.29 Å
Al ×1 at 0.2471 0.0000 0.7520; neighbours 4 Ni at 2.42–2.45 Å, 4 Al at 2.70–2.84 Å, 4 Y at 3.26 Å
Al ×1 at 0.7546 0.0000 0.2526; neighbours 4 Ni at 2.44–2.48 Å, 4 Al at 2.71–2.79 Å, 4 Y at 3.26–3.29 Å
Al ×1 at 0.1490 0.5000 0.1478; neighbours 4 Ni at 2.47 Å, 4 Al at 2.65–2.72 Å, 4 Y at 3.15–3.38 Å
Al ×1 at 0.1451 0.5000 0.8520; neighbours 4 Ni at 2.48 Å, 4 Al at 2.64–2.70 Å, 4 Y at 3.17–3.35 Å
Al ×1 at 0.6510 0.5000 0.3528; neighbours 4 Ni at 2.46 Å, 4 Al at 2.64–2.71 Å, 4 Y at 3.15–3.40 Å
Al ×1 at 0.2977 0.5000 0.9992; neighbours 4 Ni at 2.46 Å, 4 Al at 2.64–2.75 Å, 4 Y at 3.14–3.41 Å
Al ×1 at 0.7865 0.5000 0.5058; neighbours 5 Ni at 2.39–2.53 Å, 3 Al at 2.64–2.84 Å, 4 Y at 3.08–3.26 Å
Al ×1 at 0.8462 0.5000 0.8575; neighbours 5 Ni at 2.40–2.55 Å, 3 Al at 2.65–2.83 Å, 4 Y at 3.07–3.29 Å
Al ×1 at 0.3525 0.5000 0.3610; neighbours 5 Ni at 2.40–2.55 Å, 3 Al at 2.65–2.80 Å, 4 Y at 3.10–3.31 Å
Al ×1 at 0.3595 0.5000 0.6405; neighbours 6 Ni at 2.44–2.56 Å, 2 Al at 2.84 Å, 4 Y at 3.15–3.20 Å
Al ×1 at 0.8496 0.5000 0.1408; neighbours 5 Ni at 2.41–2.57 Å, 3 Al at 2.65–2.79 Å, 4 Y at 3.08–3.31 Å
Ni ×1 at 0.9942 0.0000 0.8159; neighbours 6 Al at 2.45–2.50 Å, 2 Ni at 2.76–2.86 Å, 3 Y at 2.82–3.10 Å
Ni ×1 at 0.5020 0.0000 0.3208; neighbours 6 Al at 2.45–2.50 Å, 2 Ni at 2.75–2.79 Å, 3 Y at 2.86–3.14 Å
Ni ×1 at 0.2256 0.0000 0.5958; neighbours 4 Al at 2.41–2.44 Å, 4 Ni at 2.50–2.93 Å, 3 Y at 2.78–3.03 Å
Ni ×1 at 0.7240 0.0000 0.0954; neighbours 4 Al at 2.41–2.44 Å, 4 Ni at 2.52–3.01 Å, 3 Y at 2.77–3.01 Å
Ni ×1 at 0.7832 0.0000 0.5887; neighbours 4 Al at 2.39–2.46 Å, 4 Ni at 2.53–2.97 Å, 3 Y at 2.83–3.02 Å
Ni ×1 at 0.2737 0.0000 0.0888; neighbours 6 Al at 2.46–2.51 Å, 2 Ni at 2.76–2.81 Å, 3 Y at 2.89–3.10 Å
Ni ×1 at 0.4936 0.0000 0.6853; neighbours 4 Al at 2.41–2.44 Å, 4 Ni at 2.51–2.97 Å, 3 Y at 2.77–3.02 Å
Ni ×1 at 0.0009 0.0000 0.1814; neighbours 6 Al at 2.45–2.50 Å, 2 Ni at 2.78–2.81 Å, 3 Y at 2.82–3.13 Å
Ni ×1 at 0.7208 0.0000 0.9006; neighbours 4 Al at 2.40–2.46 Å, 4 Ni at 2.54–3.01 Å, 3 Y at 2.79–3.00 Å
Ni ×1 at 0.2293 0.0000 0.4062; neighbours 4 Al at 2.40–2.44 Å, 4 Ni at 2.51–2.93 Å, 3 Y at 2.82–3.03 Å
Ni ×1 at 0.2727 0.0000 0.9099; neighbours 6 Al at 2.45–2.49 Å, 2 Ni at 2.76–2.86 Å, 3 Y at 2.88–3.12 Å
*/

The intervention, with good participation of students and professors of the Academy, was structured around five thematic groups: 1) clinical bioethics and health of the poor; 2) the bioethics between power and fragility; 3) ethical human subjects; 4) bioethics and religion; 5) global and integral bioethics. The proposed method with which to face the difficulties that emerged in these fields is articulated in three moments: attention to experience as a starting point; theoretical reflection; and practical application of what has been studied. We see schematically the five points as analyzed.

1) In the clinical field, the great problem we have is the health of the poor due to a vicious circle dependent on social inequalities: insufficient and low-quality social services increase the number of needy people, further reducing resources. So the challenge is the formation of the critical conscience of doctors (cf. Congress of the International Association of Bioethics, Brasilia 2002).

2) In this case, as a legacy of the period of colonization, the challenges are given by the bio-power (cf. M. Foucault), by the concentration of wealth and knowledge in the hands of a few, by human inequalities (social and medical), by the waste of resources and environmental destruction.

3) With regard to ethical subjects, the challenge is to develop an awareness of the constitutive interactive interdependence with other beings. In particular, it is necessary to consider the subjects within their concrete existential situations, overcoming ideal and individual ethics, recognizing above all those most vulnerable and in need of help.

4) When we talk about religion we immediately think of ambiguity and fundamentalism. But scientists are not immune to this either. A possible solution lies in admitting the sacred as part of the structure of human conscience (cf. M. Eliade) in the face of a science that is no longer so sure of its own means, also developing theoretical models of the relationship between faith and reason (of circularity between faith) and reason: of “horizontal transcendence”, of secular spirituality).

5) In the face of modern fragmentations (both human and environmental), there are some signs of reaction to an integral bioethics: past (Universal Declaration of Human Rights; F. Jahr; A. Leopold) and more current (VH Potter; Pope Francis).

Next comes a data listing. The page continues afterwards.
+++
# Relaxed crystal structures (calculated, ±0.03 eV per atom)

### RhMoN5ClO4
Space group P1 (No. 1), 48 atoms in the conventional cell
Cell: a = 5.541 Å, b = 11.288 Å, c = 13.230 Å, α = 75.39 °, β = 82.96 °, γ = 82.42 °
Mo ×1 at 0.7136 0.5733 0.4440; neighbours 1 N at 1.75 Å, 3 O at 1.77–1.86 Å
Mo ×1 at 0.9767 0.0053 0.8998; neighbours 5 O at 1.67–2.58 Å, 1 N at 1.92 Å, 1 Cl at 3.04 Å
Mo ×1 at 0.2288 0.4735 0.6336; neighbours 2 N at 1.73–2.24 Å, 4 O at 1.75–2.21 Å
Mo ×1 at 0.1855 0.9928 0.0974; neighbours 4 O at 1.67–2.19 Å, 1 N at 1.91 Å, 1 Cl at 3.05 Å
Rh ×1 at 0.1550 0.4794 0.2773; neighbours 3 N at 1.60–2.04 Å, 1 O at 2.26 Å
Rh ×1 at 0.3767 0.1219 0.6587; neighbours 4 N at 1.67–2.16 Å, 1 O at 2.17 Å
Rh ×1 at 0.6489 0.5566 0.7886; neighbours 4 N at 1.93–2.10 Å, 2 Cl at 2.30–2.98 Å
Rh ×1 at 0.6918 0.9124 0.3155; neighbours 3 N at 1.59–2.12 Å, 1 O at 2.02 Å
N ×1 at 0.2698 0.5776 0.1796; neighbours 1 Rh at 1.60 Å
N ×1 at 0.1312 0.0067 0.7613; neighbours 1 Cl at 1.71 Å, 1 Mo at 1.92 Å, 1 Rh at 2.12 Å
N ×1 at 0.9408 0.4473 0.7700; neighbours 1 Cl at 1.63 Å, 1 Rh at 1.93 Å, 1 Mo at 2.24 Å
N ×1 at 0.5465 0.0066 0.3782; neighbours 1 Rh at 1.59 Å
N ×1 at 0.4519 0.4978 0.7046; neighbours 1 Mo at 1.73 Å, 1 Rh at 1.93 Å
N ×1 at 0.9945 0.9930 0.2277; neighbours 1 Cl at 1.72 Å, 1 Mo at 1.91 Å, 1 Rh at 2.09 Å
N ×1 at 0.8193 0.5163 0.3332; neighbours 1 Mo at 1.75 Å, 1 Rh at 1.95 Å
N ×1 at 0.4085 0.0236 0.5810; neighbours 1 Rh at 1.67 Å
N ×1 at 0.3988 0.3302 0.3276; neighbours 2 O at 1.20–1.28 Å, 1 Rh at 2.04 Å
N ×1 at 0.5054 0.1385 0.8005; neighbours 2 O at 1.22–1.27 Å, 1 Rh at 2.15 Å
N ×1 at 0.8153 0.6730 0.6688; neighbours 2 O at 1.21–1.27 Å, 1 Rh at 2.00 Å
N ×1 at 0.6300 0.8332 0.1927; neighbours 2 O at 1.21–1.27 Å, 1 Rh at 2.12 Å
N ×1 at 0.7582 0.3099 0.1163; neighbours 1 N at 1.10 Å
N ×1 at 0.8544 0.2529 0.5388; neighbours 1 N at 1.10 Å
N ×1 at 0.8164 0.6272 0.8918; neighbours 1 N at 1.10 Å, 1 Rh at 2.10 Å
N ×1 at 0.1918 0.7925 0.4193; neighbours 1 N at 1.10 Å
N ×1 at 0.8922 0.6595 0.9516; neighbours 1 N at 1.10 Å
N ×1 at 0.1416 0.8536 0.4730; neighbours 1 N at 1.10 Å
N ×1 at 0.8593 0.3901 0.1065; neighbours 1 N at 1.10 Å
N ×1 at 0.6847 0.2106 0.5691; neighbours 1 N at 1.10 Å, 1 Rh at 2.16 Å
Cl ×1 at 0.9730 0.3274 0.8686; neighbours 1 N at 1.63 Å, 1 Rh at 2.98 Å
Cl ×1 at 0.0675 0.0985 0.2902; neighbours 1 N at 1.72 Å, 1 Mo at 3.05 Å
Cl ×1 at 0.3898 0.4778 0.9325; neighbours 1 Rh at 2.30 Å
Cl ×1 at 0.9927 0.9240 0.6969; neighbours 1 N at 1.71 Å, 1 Mo at 3.04 Å
O ×1 at 0.2073 0.2865 0.3793; neighbours 1 N at 1.28 Å, 1 Rh at 2.26 Å
O ×1 at 0.7282 0.1503 0.8043; neighbours 1 N at 1.27 Å, 1 Mo at 2.23 Å
O ×1 at 0.6988 0.7690 0.6316; neighbours 1 N at 1.21 Å
O ×1 at 0.8135 0.7723 0.1673; neighbours 1 N at 1.21 Å
O ×1 at 0.0430 0.6570 0.6421; neighbours 1 N at 1.27 Å, 1 Mo at 2.21 Å
O ×1 at 0.4318 0.8277 0.1558; neighbours 1 N at 1.27 Å, 1 Mo at 2.19 Å
O ×1 at 0.5992 0.2762 0.3350; neighbours 1 N at 1.20 Å
O ×1 at 0.3795 0.1028 0.8827; neighbours 1 N at 1.22 Å, 1 Mo at 2.58 Å
O ×1 at 0.7089 0.7382 0.4045; neighbours 1 Mo at 1.80 Å, 1 Rh at 2.02 Å
O ×1 at 0.7504 0.9158 0.9190; neighbours 1 Mo at 1.67 Å
O ×1 at 0.2450 0.3135 0.6521; neighbours 1 Mo at 1.75 Å, 1 Rh at 2.17 Å
O ×1 at 0.4134 0.0778 0.0936; neighbours 1 Mo at 1.67 Å
O ×1 at 0.9159 0.5092 0.5421; neighbours 2 Mo at 1.77–2.17 Å
O ×1 at 0.9623 0.0981 0.0054; neighbours 2 Mo at 1.92–1.94 Å
O ×1 at 0.4029 0.5248 0.4927; neighbours 2 Mo at 1.86–1.98 Å
+++
The page goes on here.

The meeting ended with a moment of sharing among small groups of students and professors who attended the intervention, on the basis of which there was a brief further discussion with the speaker with questions and considerations.

Don Andrea Pizzichini, PhD student